OP-ED: Stop saying there is a polio emergency
No, polio is not a threat to the vast majority of Americans. That’s because the vast majority has received a very effective polio vaccine. And that’s also why public officials should stop turning a concern centered on a few under-vaxxed communities into everyone’s problem.
But Gov. Kathy Hochul did just that when she declared a “polio state of emergency” in the state of New York. The announcement made the national and international news, portraying New York as the center of a new disease outbreak, just as the state was still digging out of the pandemic slowdown.
Here’s the real story: Wastewater samplings have revealed some traces of polio virus in vaccine-resistant pockets of the state – mainly the community of Ultra-Orthodox Jews in Rockland County. The low vaccination rates in the Amish farmlands on the state’s Southern Tier have also been noted.
An unvaccinated young Hasidic Jewish man was stricken with the dreaded paralysis associated with the disease. This is the first – and so far, only – such polio case in the country in a decade.
That personal tragedy doesn’t constitute a state or national emergency. Polio shots are required for admission to public and most private schools almost everywhere in the U.S. That’s why the disease had almost disappeared.
Experts in the spread of polio dismiss the idea that a handful of cases in rich, highly vaccinated countries with good sanitation are a threat to the larger public. Nicholas Grassly, an epidemiologist at Imperial College London, has been trying to tamp down fears of polio in places like New York.
Grassly has followed evidence of the virus in Orthodox communities in London, greater Jerusalem and Rockland County. “There is a risk we will end up reporting one or two cases in London,” he told Science magazine, evidently trying to head off panicky conclusions should that happen.
Virologists say they are far more worried about polio’s spread in parts of Africa where vaccination rates are low and sanitation is very poor.
As for the United States, the evidence of the polio virus in wastewater samplings does not herald COVID, Part II. Early on there was no vaccine against COVID, and the virus went on to kill thousands. All one could do for protection was wear masks, sanitize hands and avoid others. The COVID shot changed everything. It prevented serious disease. It freed us.
Right-wing disinformation and general ignorance promoted anti-vaccine sentiment. The original anti-vaxxers, however, were largely affluent white progressives in Marin County, California, and similar oases of “natural” living. (This group has apparently come to its senses, and now Marin has one of the highest vaccination rates in the country.)
Those of us who took care of business during the pandemic soon felt armored against stories of dying COVID patients wishing they had gotten vaccinated. With shots being waved at them seemingly from every street corner, sympathy did not flow easily.
These COVID patients burdened America’s emergency departments at great expense to the public. They hogged medical resources, forcing people with cancer and heart disease to put off treatment.
As for the polio vaccine, the four doses required for school enrollment provide 99% protection against the disease. And 99% of New York’s schoolchildren are vaccinated for polio.
And so where is the polio health emergency? Saying it exists ignores the broad public compliance with vaccine mandates and the easy availability of the shots. It creates unwarranted fears. And by making it everybody’s problem, it downplays the importance of responsible behavior – that is, getting vaccinated. Polio is now largely a self-inflicted disease.
The best reason for not declaring an emergency, however, is that there isn’t one.
Froma Harrop is a nationally syndicated columnist. She can be reached at fharrop@gmail.com.

# To do
One line further on contains "CC(C)(C)c1cc2cccc(C3CC3)c2[nH]1". Quote it in full.

# Input
+++
**Bond dissociation enthalpy by substituent, computed (isolated molecules, 298.15 K, from a machine-learned potential, ±3 kJ/mol)**

substituent	molecule	product	bond dissociation enthalpy (kJ/mol)
acetyl	CC(=O)c1cccc2cc(C(C)(C)C)[nH]c12	CC(=O)c1cccc2[c]c(C(C)(C)C)[nH]c12 + [H]	500
isopropyl	CC(C)c1cccc2cc(C(C)(C)C)[nH]c12	CC(C)c1cccc2[c]c(C(C)(C)C)[nH]c12 + [H]	499
cyclopropyl	CC(C)(C)c1cc2cccc(C3CC3)c2[nH]1	CC(C)(C)c1[c]c2cccc(C3CC3)c2[nH]1 + [H]	499
chloro	CC(C)(C)c1cc2cccc(Cl)c2[nH]1	CC(C)(C)c1[c]c2cccc(Cl)c2[nH]1 + [H]	500
amino	CC(C)(C)c1cc2cccc(N)c2[nH]1	CC(C)(C)c1[c]c2cccc(N)c2[nH]1 + [H]	499
+++

# Result
cyclopropyl	CC(C)(C)c1cc2cccc(C3CC3)c2[nH]1	CC(C)(C)c1[c]c2cccc(C3CC3)c2[nH]1 + [H]	499